Emmanuel Baptist Church
June 6, 2023
EBC Family,
The beginning of summer, especially after a May with rain, means that there is lots of mowing to do. It’s the time of year that the grass in my yard grows much faster than I want it to. It seems like I need to mow every other day. My prayer for you is that this summer will also be a time of spiritual growth. But there is more to spiritual growth than sitting under the teaching of God’s Word. The Bible tells us that spiritual growth happens WITH other believers (Read Ephesians 4:15-16). This means that we need to spend time with one another in order to grow spiritually!
This is what we are setting aside time on Sunday nights this summer to do - Grow Together! Pick up a Level Up Game Card at the back of the Worship Center and get started. Each week that you are in town this summer, make it your goal to spend time with another person or family in our church. Do the activities on the Game Card together to foster spiritual conversations and spur you on to service together.
Pray for our students and sponsors this week who are at Super Summer in Shawnee. Super Summer is a week long camp for students who want to be leaders in their Youth Group. Pray that God would work in the lives of our students to solidify their foundation in Christ and develop them to lead and serve our Youth Group.
It is a joy to belong to God’s Family at EBC,
Pastor Clint
Summer Sandwiches
Wednesday, Jun 7, 2023, 05:00 PM
Super Summer Week June 5 - 9
Jessiekah Cook
Braelyn Miller
Alli Carter
Jayden Bunce
Rhett Metscher
Mckyla Howell
Brayden Huff
Clint Carter
Carey Carter
Emma Carter
Mowing Schedule
Summer 2023 Events
6/5 Super Summer Week
6/13 Terrific Tuesday
6/18 Family Dedication
6/18 Bowling with Dads
6/19 KIDS Camp Week
6/25 Church Wide - Corn Park Fellowship Potluck
7/3 Falls Creek Week
7/13 Terrific Tuesday
7/19 EBC Camping Trip
7/30 Vacation Bible School Kickoff
7/31 VBS Week
8/8 Terrific Tuesday
8/27 Fish Fry
Falls Creek Auction
Then take the selected student's information sheet with you and print your name on the sign up sheet. You may pay on the EBC app, leave a check in an offering envelope, or visit the church office.
$110 for each camper
Sunday, Jun 11, 2023, 12:00 PM
Worship Center
Falls Creek Kitchen Supply List
Falls Creek
July 3 - 8
Completed Grades 7th - 12th
Cost is $110
Terrific Tuesday - EBC KIDS
June 13- Get Air Trampoline Park
Time: Leave the church @ 9am and return by 5pm
Cost: $20 per person, pack a sack lunch.
July 13 (Thursday)- Roman Nose State Park
Time: Leave the church @ 9am and return by 5pm
Cost: $20 per person, pack a sack lunch.
Bring water, swim suit, towel, and sunscreen!
Cost covers putt putt, paddles boats, and swimming
August 8- Blue Zoo
Time: Leave the church @ 9am and return by 5pm
Cost: $15 per person, pack a sack lunch.
For any questions or concerns please reach out to Stephanie Warner, 580-302-4554
Please sign up at the welcome desk. Volunteers are needed! If you can chaperone please sign up at the welcome desk.
June 19 - 22
3rd - 6th Grade
Cost is $ 75.00 per camper
For questions or concerns please contact Lauren Margerum 580-214-0129
Vacation Bible School Child & Volunteer Registration
Vacation Bible School
Monday July 31st- Thursday August 3rd
Register your child online or fill out a form in the binder located at the Welcome Desk.
All Volunteers for Vacation Bible School please fill out a registration form in the binder at the Welcome Desk.
Additionally if you are a volunteer and your child is not entering at least 1st grade in the Fall please fill out a child registration form in the binder.
You may leave the form in the binder on the welcome desk or return to the Church Office. Thank you!
Deacon's Meeting 5:00pm
6 /18
Finance Committee 7:00pm
Building & Grounds Meeting 5:00pm
Paid Nursery Workers
Last Week at a Glance
Sunday, June 4, 2023
Budget Offering
Last Sunday ........................................ $16,551.90
YTD Budget Needed ........................... $246,005.24
YTD Budget Received ......................... $218,768.20
This Month New Building
Receipts This month .......................... $8,620.00
Received This Week ........................... $8,620.00
Grow Groups: 55
Family Worship: 142
Sunday Servants
Preschool Care
Janice Sperle
Lead Usher
Bernard Boeckman
Welcome Desk
Steve & Carol Wichert
Deacon of the Week
Larry Wright
Emmanuel Baptist Church
Sunday Services
Grow Groups 9:30am
Family Worship 10:45am
Evening Study 6:00pm
Wednesday Night Activities
Church-Wide Meal 5:00pm
KIDS and Youth 6:00pm
Evening Study 6:00pm
Harbor - College 8:00pm
Website: ebcweatherford.com
Location: 719 North Kansas Street, Weatherford, OK, USA
Phone: (580)772-3413
Facebook: facebook.com/ebcwford

Write out the line further on that has "-0.6773".

Isomers of C9H11NS, computed (gas phase, 298.15 K, ±0.009 eV):

| isomer | ΔH relative to the lowest isomer listed (eV) |
| --- | --- |
| Nc1cccc(/C=C\CS)c1 | 0.084 |
| Nc1cccc(/C=C/CS)c1 | 0.000 |

-----

Isomers, computed (isolated molecules, 298.15 K)

C12H12O2 (±0.2 kcal/mol)

isomer: relative enthalpy (kcal/mol)
- CC(=O)O/C=C\C=C\c1ccccc1: 0.0
- CC(=O)O/C=C/C=C/c1ccccc1: 0.3
- CC(=O)O/C=C\C=C/c1ccccc1: 2.4
- CC(=O)O/C=C/C=C\c1ccccc1: 2.5

C10H8ClN (±0.5 kcal/mol)

- Cc1ccc2ccc(Cl)cc2n1: 0.0
- C=Cc1cccc2cc(Cl)[nH]c12: 18.3
- N#C/C=C/c1cccc(CCl)c1: 23.7
- N#CC/C=C/c1ccc(Cl)cc1: 24.5
- N#C/C=C\Cc1ccc(Cl)cc1: 25.3
- C#CCC(=N)c1ccc(Cl)cc1: 56.5
- C#CC/N=C/c1ccc(Cl)cc1: 62.7
- C#C[C@H]1CN1c1ccc(Cl)cc1: 79.3

-----

Geometry and vibrations (computed, isolated molecules, Å, at the energy minimum):

O=C[C@@H]1C[C@@H]2SCC[C@]2(S(=O)(=O)c2nccc3ncncc23)CO1, C15H15N3O4S2

Frequencies (harmonic, cm-1): 16, 46, 58, 68, 81, 91, 137, 143, 161, 164, 171, 189, 202, 241, 249, 281, 291, 318, 325, 348, 388, 409, 420, 442, 453, 468, 491, 519, 531, 534, 566, 581, 582, 610, 667, 701, 704, 715, 746, 779, 806, 834, 840, 861, 874, 879, 912, 928, 950, 970, 979, 998, 998, 1011, 1020, 1020, 1031, 1070, 1073, 1098, 1114, 1123, 1152, 1163, 1189, 1191, 1198, 1216, 1244, 1259, 1266, 1277, 1308, 1311, 1318, 1338, 1344, 1349, 1361, 1369, 1372, 1377, 1398, 1400, 1415, 1445, 1449, 1487, 1496, 1502, 1512, 1516, 1601, 1610, 1651, 1783, 2965, 2998, 3027, 3067, 3067, 3077, 3086, 3116, 3125, 3140, 3155, 3196, 3198, 3199, 3223
Zero-point energy: 776 kJ/mol
Entropy at 298.15 K (vibrations below 60 cm^-1 counted as 60): 610.4 J/(mol K)
Rotational constants (GHz): 0.565, 0.121, 0.117

39
O=C[C@@H]1C[C@@H]2SCC[C@]2(S(=O)(=O)c2nccc3ncncc23)CO1 C15H15N3O4S2
O -1.8471 5.3587 1.4696
C -2.1527 4.1932 1.4801
C -1.1264 3.0863 1.6265
C -0.0198 3.1837 0.5779
C -0.3819 2.3700 -0.6565
S -1.9121 2.9710 -1.4625
C -2.7908 1.3942 -1.3099
C -1.6995 0.3361 -1.2508
C -0.6290 0.8710 -0.2972
S 0.9691 0.0875 -0.6126
O 1.2308 0.1308 -2.0232
O 1.9378 0.6443 0.2917
C 0.8150 -1.6462 -0.1750
N -0.3201 -2.0383 0.3320
C -0.4372 -3.3504 0.6866
C 0.5676 -4.2646 0.5390
C 1.7990 -3.8391 -0.0094
N 2.8156 -4.7287 -0.1647
C 3.9207 -4.2463 -0.6773
N 4.1712 -2.9679 -1.0703
C 3.1936 -2.1066 -0.9243
C 1.9393 -2.4903 -0.3825
C -1.0250 0.7658 1.1881
O -1.8408 1.8614 1.5467
H -3.2004 3.8551 1.4254
H -0.6894 3.1904 2.6273
H 0.9236 2.8073 0.9726
H 0.1227 4.2334 0.3233
H 0.4133 2.4534 -1.3963
H -3.4282 1.2683 -2.1818
H -3.3984 1.3961 -0.4078
H -2.0785 -0.6238 -0.9049
H -1.2632 0.2104 -2.2417
H -1.3936 -3.6326 1.1025
H 0.4478 -5.2974 0.8296
H 4.7407 -4.9393 -0.8087
H 3.3779 -1.0867 -1.2343
H -0.1355 0.7188 1.8237
H -1.6163 -0.1291 1.3488

O=C(NC(=O)[C@@H]1CCN1)C1C[C@H]2CCC[C@@H]2C1, C13H20N2O2

Frequencies (harmonic, cm-1): 24, 29, 55, 69, 96, 101, 110, 123, 186, 204, 230, 252, 293, 318, 369, 410, 468, 505, 523, 577, 593, 644, 652, 712, 739, 756, 765, 783, 796, 833, 840, 879, 882, 903, 950, 956, 961, 966, 969, 977, 999, 1023, 1030, 1037, 1071, 1078, 1108, 1114, 1138, 1139, 1143, 1146, 1170, 1212, 1216, 1218, 1238, 1241, 1256, 1260, 1270, 1273, 1284, 1298, 1304, 1318, 1320, 1322, 1327, 1359, 1372, 1386, 1398, 1409, 1411, 1491, 1495, 1498, 1502, 1509, 1519, 1520, 1533, 1760, 1776, 2976, 2993, 3041, 3044, 3045, 3059, 3062, 3064, 3065, 3090, 3093, 3100, 3102, 3109, 3113, 3115, 3120, 3167, 3508, 3538
Zero-point energy: 852 kJ/mol
Entropy at 298.15 K (vibrations below 60 cm^-1 counted as 60): 532.0 J/(mol K)

C 3.9207 -4.2463 -0.6773